Four Priorities of the Calvary Family of Churches

Along with serving as a pastor-elder at Calvary Englewood, one of the great joys in my life is being able to help serve the Calvary Family of Churches. The CFC is a family network of churches committed to planting and revitalizing congregations for the glory of God. We are interdependent, self-sustaining, self-governing, self-replicating churches that share: a common family name (Calvary Church), a common family doctrine, common core commitments, common family traits, and common family affiliations. Check out to learn more.
Let me briefly share the following four priorities that we have as the CFC.
Four Priorities of the Calvary Family of Churches
The piece is interrupted here by a data listing:
Computed geometry and vibrations (gas phase, Å, at the energy minimum):

CC[C@@]1(S(C)(=O)=O)CCC[C@H]2CC[C@H]21, C11H20O2S:

Vibrational wavenumbers, cm⁻¹: 72, 98, 117, 131, 192, 200, 209, 229, 240, 267, 299, 306, 324, 336, 353, 371, 391, 444, 474, 514, 528, 582, 627, 698, 757, 777, 794, 822, 852, 887, 912, 918, 941, 958, 962, 969, 978, 996, 1015, 1070, 1077, 1090, 1096, 1131, 1134, 1158, 1163, 1192, 1209, 1237, 1246, 1256, 1260, 1276, 1286, 1310, 1327, 1345, 1351, 1352, 1368, 1378, 1391, 1399, 1408, 1428, 1462, 1463, 1483, 1484, 1497, 1499, 1503, 1506, 1512, 1519, 3012, 3016, 3035, 3041, 3050, 3051, 3062, 3064, 3066, 3072, 3074, 3100, 3105, 3108, 3114, 3123, 3128, 3138, 3165, 3182
Zero-point energy: 8.190 eV
Entropy at 298.15 K (vibrations below 60 cm^-1 counted as 60): 479.8 J/(mol K)
Rotational constants (GHz): 0.932, 0.544, 0.505

34
CC[C@@]1(S(C)(=O)=O)CCC[C@H]2CC[C@H]21
S 1.8971 0.2201 0.7285
H 0.5006 1.0525 -1.4622
C -0.1513 0.2851 -1.0372
H 0.8892 -1.1489 -2.4025
C 2.3644 1.9232 0.5704
H 3.4510 1.9010 0.6177
C 0.0041 -2.3788 0.1614
C -0.0791 -0.9714 -1.9411
C -0.4606 1.4051 2.7074
H -0.8681 0.5109 3.1753
H -1.6689 -2.1965 -1.1529
H 2.0436 2.3149 -0.3906
H -1.8893 1.5620 -1.7456
H -1.9328 -0.9808 -3.2355
H -2.3348 0.0265 -0.9810
C 0.0959 0.1696 0.4685
H 0.5726 1.4963 3.0341
H -1.6477 1.2598 0.9317
O 2.1824 -0.1719 2.0817
C -0.3848 -1.1807 1.0241
C -1.1803 -0.3193 -2.8098
H -0.0139 -1.3019 2.0406
C -0.5778 -2.2312 -1.2374
H -0.3434 -3.1015 -1.8518
H -1.0197 2.2605 3.0840
H 1.9619 2.5016 1.3956
H -0.3774 -3.2864 0.6312
H -1.4768 -1.1238 1.0821
O 2.5364 -0.4830 -0.3514
H -0.7596 0.3033 -3.5977
C -0.5896 1.3427 1.1894
H -0.2528 2.2815 0.7436
H 1.0893 -2.4723 0.1119
C -1.5799 0.5319 -1.5824

CC[C@@]1(S(N)(=O)=O)CC[C@H](Cl)SC1, C7H14ClNO2S2:

Vibrational wavenumbers, cm⁻¹: 56, 64, 102, 136, 162, 172, 202, 237, 251, 269, 285, 290, 325, 347, 370, 376, 398, 435, 492, 517, 543, 570, 636, 669, 705, 710, 749, 784, 844, 868, 896, 936, 961, 983, 1028, 1067, 1088, 1092, 1117, 1136, 1153, 1189, 1219, 1234, 1248, 1297, 1304, 1326, 1331, 1378, 1386, 1394, 1400, 1426, 1472, 1478, 1499, 1507, 1514, 1523, 1593, 3046, 3048, 3050, 3063, 3066, 3089, 3097, 3114, 3119, 3120, 3127, 3147, 3538, 3652
Zero-point energy: 5.952 eV
Entropy at 298.15 K (vibrations below 60 cm^-1 counted as 60): 489.7 J/(mol K)
Rotational constants (GHz): 0.891, 0.408, 0.370

27
CC[C@@]1(S(N)(=O)=O)CC[C@H](Cl)SC1
C -1.1685 2.0150 1.4454
C -1.7441 1.1334 0.3476
N 2.2192 0.7422 -1.6928
H -0.2098 1.4651 -1.1067
S 1.6080 -0.7023 -1.1882
H -1.9448 2.3354 2.1346
O 0.9283 -1.2853 -2.3038
H -2.0640 -1.7899 -0.3763
H 2.0239 0.8944 -2.6715
H -1.4275 -3.2612 0.3389
H -1.1792 0.0318 -1.4098
H 1.8710 -0.0542 1.6162
C 0.3757 -0.2454 0.0547
O 2.6620 -1.3969 -0.5139
Cl -0.5188 3.5376 0.7226
C -1.1487 -2.3521 -0.1918
H -0.6345 -1.2880 1.6018
C 1.1206 0.5644 1.1251
H -0.7258 -2.6330 -1.1526
H 3.2025 0.8145 -1.4761
C -0.6938 0.6126 -0.6278
H -2.2599 0.3045 0.8364
C -0.1619 -1.5589 0.6567
H -2.4879 1.7089 -0.2041
S 0.0473 1.1650 2.4480
H 0.6967 -2.1820 0.9131
H 1.6141 1.4245 0.6745

CC[C@@]1(S(N)(=O)=O)CCCO1, C6H13NO3S:
Back to the piece.
#1: Pursuing our joy in Jesus as we seek to make Him non-ignorable in Denver and to the ends of the earth.
First and foremost, we desire to be churches where Jesus is our greatest treasure and where together we passionately pursue our joy in Him. As we pursue our joy in Him, our hope and prayer is to see everyone in our city find their joy in Him! Of course we know that we are surrounded by people we love who, though seeking for true joy, are knowingly or unknowingly IGNORING the only one who can actually give it to them: Jesus Christ.
This is why our desire as the CFC is to make Jesus non-ignorable in Denver and to the ends of the earth. For this to happen, we believe we need to be churches that are known by our passionate love for Jesus, for His Word, and for people.
We’re not trying to be the coolest or biggest churches in town. We want to be faithful churches who seek to bring glory to God in all things.
#2: Doing whatever it takes to make disciples who make disciples and plant (and replant) churches that plant churches.
Jesus has called us to BE His disciples, but it doesn’t stop there. He has called us to MAKE disciples who make disciples….joyful, passionate disciples of Jesus! He is clear about this in Matthew 28, among other places.
Along with making disciples who make disciples, we desire to be churches that plant and replant churches. Disciples are made in the context of the local church, not apart from it.
Our city, Denver, is now the 4th most unchurched city in the U.S. behind San Francisco, Portland, and Seattle. The Denver-Metro area is in desperate need of Gospel-centered churches! Not a few churches, but MANY churches! Because of this, as a family, we are committed to aggressively planting (and replanting) churches that plant churches. We believe there must be an urgency to get the Gospel out that the lost might be saved and the saved might grow and mature in Christ.
#3: Practicing humble, radical cooperation for the sake of Gospel advancement.
I truly believe we as churches are always at our best when we link arms and pursue ministry together! Just as there is no such thing as a lone ranger Christian, there is no such thing as a lone ranger church. Or at least there shouldn’t be.
Ministry is hard. We can’t do this alone, which is why our family of churches is committed to practicing humble, radical cooperation for the sake of Gospel advancement. We intentionally pursue the sharing of resources (people, money, programs, etc) whenever and however we can.
This kind of cooperation is not a burden, but a joy!
This is NOT about building the “kingdom” of one individual church. This is about building the “Kingdom” of God for His glory!
#4: Committing to one another for the long haul, by the grace of God and the power of the Spirit.
Because ministry is hard, not only must we practice humble, radical cooperation for the sake of Gospel advancement, but we must be committed to one another for the long haul, by the grace of God and the power of the Spirit.
This is what families do, or at least the best families. The healthiest families. And this is why we use family language. We are a family of churches committed to one another for the long haul by the grace of God and the power of the Spirit. This means through good times and bad times, mountain tops and valleys, we’re a family. We are a family committed to love and encourage and sharpen one another, journeying together for the long haul.
By God’s grace, my prayer is that the Lord will continue to help our family of churches humbly seek to link arms and live out these priorities together. I pray that other churches outside of the CFC would also link arms with us in these four things as well. Together may we spend our ONE life seeking to make Jesus non-ignorable in Denver and to the ends of the earth!